# Given
'''
## Crystal structures (computed, ±3 kJ/mol per atom)

Ba4OF6
Space group P6_3mc (No. 186), 22 atoms in the conventional cell
Cell: a = 8.765 Å, c = 6.548 Å
Ba ×6 at 0.8166 0.6333 0.4806
Ba ×2 at 0.6667 0.3333 0.9662
O ×2 at 0.6667 0.3333 0.5937
F ×6 at 0.8507 0.7014 0.8859
F ×6 at 0.5327 0.4673 0.2219
Volume 217.8 Å³ per formula unit, formation energy -4112 kJ/mol

Ba5P3O12F
Space group P6_3/m (No. 176), 42 atoms in the conventional cell
Cell: a = 10.120 Å, c = 7.698 Å
Ba ×4 at 0.3333 0.6667 0.5002
Ba ×6 at 0.0193 0.2596 0.2500
P ×6 at 0.6317 0.0339 0.2500
O ×6 at 0.3396 0.4794 0.2500
O ×6 at 0.5410 0.1192 0.2500
O ×12 at 0.7344 0.0818 0.4126
F ×2 at 0.0000 0.0000 0.2500
Volume 341.4 Å³ per formula unit, formation energy -6789 kJ/mol

Ba2PdO2F2
Space group I4/mmm (No. 139), 14 atoms in the conventional cell
Cell: a = 4.134 Å, c = 13.972 Å
Ba ×4 at 0.5000 0.5000 0.1352
Pd ×2 at 0.0000 0.0000 0.0000
O ×4 at 0.0000 0.5000 0.5000
F ×4 at 0.5000 0.0000 0.2500
Volume 119.4 Å³ per formula unit, formation energy -1878 kJ/mol

BaSr3Pd2O4F4
Space group P4mm (No. 99), 14 atoms in the conventional cell
Cell: a = 4.040 Å, c = 13.080 Å
Ba ×1 at 0.0000 0.0000 0.1378
Sr ×1 at 0.5000 0.5000 0.6373
Sr ×1 at 0.5000 0.5000 0.3711
Sr ×1 at 0.0000 0.0000 0.8563
Pd ×1 at 0.5000 0.5000 0.0034
Pd ×1 at 0.0000 0.0000 0.4903
O ×2 at 0.0000 0.5000 0.9845
O ×2 at 0.5000 0.0000 0.5079
F ×2 at 0.5000 0.0000 0.2626
F ×2 at 0.0000 0.5000 0.7470
Volume 213.5 Å³ per formula unit, formation energy -3845 kJ/mol
'''

# Exercise
Starting at the line with "0.5079", write out the rest of the lines further up.

# Solution
O ×2 at 0.5000 0.0000 0.5079
F ×2 at 0.5000 0.0000 0.2626
F ×2 at 0.0000 0.5000 0.7470
Volume 213.5 Å³ per formula unit, formation energy -3845 kJ/mol